[To do]
Write out the line below that has "225), 40".

[Input]
'''
# Crystal structures (computed, ±5 kJ/mol per atom)

Pr6O11
Space group P2_1/c (No. 14), 68 atoms in the conventional cell
Cell: a = 6.642 Å, b = 11.519 Å, c = 12.744 Å, β = 100.02 °
Pr ×4 at 0.6401 0.6678 0.3754; neighbours 8 O at 2.37–2.53 Å
Pr ×4 at 0.1303 0.3493 0.8764; neighbours 7 O at 2.19–2.39 Å
Pr ×4 at 0.4105 0.6673 0.6271; neighbours 7 O at 2.18–2.40 Å
Pr ×4 at 0.3754 0.0022 0.6323; neighbours 8 O at 2.34–2.57 Å
Pr ×4 at 0.1357 0.9859 0.8817; neighbours 7 O at 2.23–2.46 Å
Pr ×4 at 0.1347 0.8333 0.3920; neighbours 7 O at 2.17–2.42 Å
O ×4 at 0.5816 0.8369 0.6842; neighbours 4 Pr at 2.19–2.40 Å
O ×4 at 0.6637 0.1736 0.0484; neighbours 4 Pr at 2.21–2.39 Å
O ×4 at 0.4091 0.8319 0.2983; neighbours 4 Pr at 2.18–2.52 Å
O ×4 at 0.7412 0.8365 0.0759; neighbours 4 Pr at 2.23–2.53 Å
O ×4 at 0.8178 0.6617 0.9412; neighbours 4 Pr at 2.29–2.37 Å
O ×4 at 0.8272 0.4833 0.4228; neighbours 4 Pr at 2.23–2.48 Å
O ×4 at 0.1774 0.6780 0.0843; neighbours 4 Pr at 2.21–2.48 Å
O ×4 at 0.9713 0.8169 0.8068; neighbours 4 Pr at 2.22–2.51 Å
O ×4 at 0.9630 0.5191 0.7968; neighbours 4 Pr at 2.28–2.57 Å
O ×4 at 0.6917 0.0118 0.5557; neighbours 4 Pr at 2.17–2.47 Å
O ×4 at 0.4298 0.5038 0.3200; neighbours 4 Pr at 2.23–2.38 Å
Volume 240.0 Å³ per formula unit, formation energy -5659 kJ/mol

HoTmCu2
Space group Fm-3m (No. 225), 16 atoms in the conventional cell
Cell: a = 6.825 Å
Ho ×4 at 0.5000 0.5000 0.5000; neighbours 8 Cu at 2.96 Å, 6 Tm at 3.41 Å
Tm ×4 at 0.0000 0.0000 0.0000; neighbours 8 Cu at 2.96 Å, 6 Ho at 3.41 Å
Cu ×8 at 0.2500 0.2500 0.2500; neighbours 4 Tm at 2.96 Å, 4 Ho at 2.96 Å
Volume 79.5 Å³ per formula unit, formation energy -98 kJ/mol
Same arrangement of atoms: Mg2CePr, CeNdHg2

SiO2
Space group P-1 (No. 2), 192 atoms in the conventional cell
Cell: a = 12.849 Å, b = 12.852 Å, c = 25.227 Å, α = 90.04 °, β = 90.06 °, γ = 90.19 °
Si: neighbours 4 O at 1.59–1.62 Å
O: neighbours 2 Si at 1.59–1.62 Å
Volume 65.1 Å³ per formula unit, formation energy -910 kJ/mol

K2NaAuBr6
Space group Fm-3m (No. 225), 40 atoms in the conventional cell
Cell: a = 10.735 Å
K ×8 at 0.7500 0.2500 0.2500; neighbours 12 Br at 3.80 Å
Na ×4 at 0.5000 0.0000 0.0000; neighbours 6 Br at 2.78 Å
Au ×4 at 0.0000 0.5000 0.5000; neighbours 6 Br at 2.59 Å
Br ×24 at 0.2412 0.0000 0.0000; neighbours 1 Au at 2.59 Å, 1 Na at 2.78 Å, 4 K at 3.80 Å
Volume 309.3 Å³ per formula unit, formation energy -1007 kJ/mol
Same arrangement of atoms: Rb2CuYCl6, Ba2PuTiO6, K2CuLuCl6, Cs2CuYI6

LuAuSi
Space group P-6m2 (No. 187), 6 atoms in the conventional cell
Cell: a = 4.260 Å, c = 7.107 Å
Lu ×1 at 0.0000 0.0000 0.5000; neighbours 6 Au at 2.91 Å, 6 Si at 3.20 Å, 8 Lu at 3.55–4.26 Å
Lu ×1 at 0.0000 0.0000 0.0000; neighbours 6 Si at 2.88 Å, 6 Au at 3.17 Å, 8 Lu at 3.55–4.26 Å
Si ×2 at 0.3333 0.6667 0.2121; neighbours 3 Au at 2.51 Å, 6 Lu at 2.88–3.20 Å
Au ×2 at 0.6667 0.3333 0.7181; neighbours 3 Si at 2.51 Å, 6 Lu at 2.91–3.17 Å, 1 Au at 3.10 Å
Volume 55.8 Å³ per formula unit, formation energy -232 kJ/mol

KMgNbO3
Space group R3m (No. 160), 18 atoms in the conventional cell
Cell: a = 5.590 Å, c = 8.584 Å
K ×3 at 0.3333 0.6667 0.0548; neighbours 9 O at 2.52–2.95 Å
Mg ×3 at 0.3333 0.6667 0.3683; neighbours 3 O at 1.94 Å
Nb ×3 at 0.3333 0.6667 0.6763; neighbours 6 O at 2.11–2.20 Å
O ×9 at 0.8306 0.6613 0.1648; neighbours 1 Mg at 1.94 Å, 2 Nb at 2.11–2.20 Å, 3 K at 2.52–2.95 Å
Volume 77.4 Å³ per formula unit, formation energy -1087 kJ/mol
Same arrangement of atoms: BaMgMoO3, MgEuTiO3, LiEuTcO3, LiYbNbO3
'''

[Result]
Space group Fm-3m (No. 225), 40 atoms in the conventional cell